Course Descriptions
All courses offered in the MSW curriculum are three semester units.
MSW 501: Social Work Perspectives on Human Behavior I:
Overview of ecological systems theory used in the social work profession for clinical and policy-oriented assessments of human functioning and needs during infancy, childhood, and adolescence. Emphasis is on the reciprocal relationships between human behavior and the social environment.
MSW 502: Social Work Perspectives on Human Behavior II:
Prerequisites: MSW 501. Overview of ecological model used in the social work profession for clinical and policy oriented assessments of human functioning and needs from young adulthood through old age. Emphasis is on the reciprocal relationships between human behavior and the social environment.
MSW 510: Social Work Practice I:
Critical analysis and examination of social work roles and integration of those roles within a person-environment perspective. Focuses on an integrative framework combining direct practice with individuals, families, groups, and communities with a commitment to organizational and social change.
MSW 511: Social Work Practice II:
Prerequisite: MSW 510. Further deepens students’ knowledge and skills essential for social work practice, including individual, family, group, community, and organizational interventions. Focus on cultural responsiveness, commitment to professional competence and ethics, interprofessional development, social and economics justice, and client empowerment.
MSW 520: Social Welfare Policy and Services I:
Comprehensive overview of the history of social welfare and the social work profession, the evolution of social work values and ethics, and a broad array of U.S. social welfare services including income maintenance, health care, mental health, and child welfare. This course fulfills the graduate writing requirement.
MSW 521: Social Welfare Policy and Services II:
Prerequisite: MSW 520. Course builds policy practice knowledge, skills, advocacy strategies, values and ethics regarding the political processes underlying social welfare policy development and practice. Course also examines diverse methods of policy analysis and addresses policy issues that are important to multicultural populations.
MSW 530: Applied Social Work Research Methods:
Evaluation, appraisal, and application of the concepts, design, and process of applied research in social work, focusing on foundation skills in conducting empirical research within the context of theory, literature review, research design and measurement, research ethics, and professional practice.
MSW 540: Social Work Field Instruction I:
Fieldwork experience in a social services agency under the supervision of professional social workers. Course introduces students to the range of professional roles, social services infrastructure and policies, professional ethical standards, case management principles, and social work intervention modalities.
MSW 541: Social Work Field Instruction II:
Prerequisite: MSW 540. Continued and advanced supervised social work practice experience in a community agency utilizing direct social service practice skills. Greater in-depth focus on collaborative client case management to prepare students for professional employment with emphasis on effective practice with diverse populations.
MSW 550: Social Work Practice with Diverse Populations:
Prepares future social workers to examine social work case management issues related to disadvantaged client groups based on race, ethnicity, gender, sexual orientation, age, and disability status. Focus is on ecological diversity-sensitive practice, advocacy, and empowerment of vulnerable clients.
MSW 503: Social Work Perspectives on Human Behavior III:
/*
# Crystal structure (computed, from a machine-learned potential, ±3 kJ/mol per atom)

AgBi2S3Cl
Space group P2_1/m (No. 11), 14 atoms in the conventional cell
Cell: a = 7.720 Å, b = 3.966 Å, c = 10.733 Å, β = 103.16 °
Ag ×2 at 0.5575 0.7500 0.9072
Bi ×2 at 0.0412 0.7500 0.8448
Bi ×2 at 0.3137 0.2500 0.5749
S ×2 at 0.5445 0.7500 0.6471
S ×2 at 0.8174 0.2500 0.9128
S ×2 at 0.3025 0.2500 0.8395
Cl ×2 at 0.0955 0.7500 0.3972
Volume 160.0 Å³ per formula unit, formation energy -289 kJ/mol
*/
Advanced social work theory and application regarding development of human psychopathology across the life span, including understanding and diagnosing dysfunctional behaviors with the DSM-V.
MSW 512: Child Welfare: Advanced Practice:
Prerequisite: MSW 511. Designed for students preparing for careers in public child welfare. Examines continuum of services, impact of chemical dependency and domestic violence, intervention models, and the practice of social work within the legal context of the dependency court.
MSW 514: Community Mental Health: Advanced Practice:
Prerequisite: MSW 511. Application of theory and practice with diverse populations utilizing a multicultural framework and case materials to analyze treatment issues and empowerment strategies in community mental health. Emphasis on individual, family and group strategies.
MSW 516: Aging: A Multigenerational Perspective: Advanced Social Work Practice:
Prerequisite: MSW 511. The changing demography of American families; overview of processes in and structures of families with older adults; introduction to principles of marital and family therapy, and program and policy development for families in the middle and later years of life.
MSW 522: Child Welfare Policy and Social Work:
Prerequisite: MSW 521. Students examine and analyze the conceptual and pragmatic underpinnings of federal, state, and local policies as well as specific laws and regulations influencing social work practice with children, youth, and their caregivers.
MSW 523: Community Mental Health Policy and Social Work:
Prerequisite: MSW 521. Overview of social welfare policy issues in the understanding and treatment of mental disorders at the national, state, and local levels. Focus on major factors influencing the provision of mental health services such as managed care.
MSW 524: Aging, A Multi-Generational Perspective: Policy and Social Work:
Prerequisite: MSW 521. Students examine and analyze the conceptual and pragmatic underpinnings of federal, state, and local policies as well as specific laws and regulations influencing social work practice with older adults through a multi-generational lens.
MSW 542: Advanced Social Work Field Instruction I:
Prerequisite: MSW 541. Advanced supervised social work practice in a community agency with focus on the range of professional social work roles in child welfare or community mental health settings.
MSW 543: Advanced Social Work Field Instruction II:
Prerequisite: MSW 542. Continuation and intensification of supervised social work practice in a community agency with focus on advanced practice skills in community mental health or child welfare settings.
MSW 564: Macro Social Work in Communities and Organizations:
This course is designed to give students a working knowledge and skill set that will enable them to provide supervision, resource development, and financial leadership in the modern human services organization.
MSW 570: Social Work Practice with Addiction Disorders:
Theories and methods in the diagnosis and treatment of substance abuse disorders focusing on the role of social workers in the prevention/intervention of substance abusers and their families. Emphases on dual diagnoses, prenatal drug/alcohol exposure, and challenges for special group.
MSW 571: Social Work Perspectives on Developmental Psychopathology and Family Context:
Advanced social work theory and application in development of child and adolescent psychopathology using a development psychopathology and ecological systems perspective that emphasizes biological, psychological, social and family context factors.
MSW 572: Spirituality, Religion, and Social Work:
Examining the role of spirituality and religion in social work practice with attention given to national and global traditions and their impact on the formation of social work as a profession.
MSW 573: Trauma-Focused Social Work Practice:
Focuses on traumatic stress and its impact on human behavior across the lifespan. Major theories and current research about trauma and its sequelae, and how the brain processes information, will be explored along with current treatment modalities.
MSW 574: Death and Dying: Social Work Practice and End-of-Life Care:
This is an advanced practice course on working with dying patients using palliative care and the transprofessional service model as an anchor in providing patients and families with pre-hospice and hospice palliatice services.
MSW 575: International Social Work:
The course orients students to concepts and practice issues regarding social work and social welfare from a global perspective, and is offered as a practice elective for students with a special interest in application of social work within the international context.
MSW 596: Master’s Project Development:
Pre-requisites: MSW 530. Under the direction of a faculty member, students conceptualize, develop, and begin constructing the foundation of research projects. The capstone master's project represents the culminating educational experience for master's students. The final projects are completed in MSW 597.
MSW 597: Master’s Project:
Pre-requisites: MSW 596. Under the direction of a faculty member, students complete research projects. Following completion of the capstone projects, students present their projects to faculty at a formal poster session. This capstone master's project represents the culminating educational experience for master's students.